[To do]
Copy the lines below exactly.

[Input]
/*
Crystal structures (computed, ±0.05 eV/atom)

### NaAgIn2
Space group Pm (No. 6), 4 atoms in the conventional cell
Cell: a = 3.139 Å, b = 4.796 Å, c = 5.935 Å, β = 98.05 °
Na ×1 at 0.3441 0.0000 0.2328; neighbours 8 In at 2.99–3.65 Å, 4 Ag at 3.12–3.68 Å, 2 Na at 3.14 Å
In ×1 at 0.7878 0.5000 0.0161; neighbours 4 In at 2.97–3.14 Å, 3 Ag at 3.09–3.32 Å, 4 Na at 3.13 Å
In ×1 at 0.7513 0.0000 0.7198; neighbours 4 Ag at 2.95–3.22 Å, 4 In at 2.97–3.14 Å, 4 Na at 2.99–3.65 Å
Ag ×1 at 0.1167 0.5000 0.5313; neighbours 7 In at 2.95–3.32 Å, 4 Na at 3.12–3.68 Å, 2 Ag at 3.14 Å
Volume 88.5 Å³ per formula unit, formation energy -0.034 eV/atom

### Sr2TiP2O9
Space group Cc (No. 9), 56 atoms in the conventional cell
Cell: a = 7.323 Å, b = 15.782 Å, c = 6.746 Å, β = 120.29 °
Sr ×4 at 0.9983 0.9573 0.7471; neighbours 11 O at 2.57–3.12 Å
Sr ×4 at 0.5008 0.8758 0.7496; neighbours 10 O at 2.50–3.29 Å
Ti ×4 at 0.2285 0.7538 0.9797; neighbours 6 O at 1.71–2.07 Å
P ×4 at 0.9997 0.5764 0.7497; neighbours 4 O at 1.51–1.57 Å
P ×4 at 0.9997 0.8370 0.2501; neighbours 4 O at 1.52–1.56 Å
O ×4 at 0.0024 0.7942 0.7546; neighbours 2 Ti at 1.71–2.07 Å, 1 Sr at 2.57 Å
O ×4 at 0.6208 0.8640 0.4628; neighbours 1 P at 1.57 Å, 1 Ti at 2.00 Å, 2 Sr at 2.50–2.85 Å
O ×4 at 0.3798 0.8650 0.0353; neighbours 1 P at 1.56 Å, 1 Ti at 2.01 Å, 2 Sr at 2.50–2.87 Å
O ×4 at 0.6642 0.9773 0.2366; neighbours 1 P at 1.51 Å, 4 Sr at 2.62–3.29 Å
O ×4 at 0.3364 0.9770 0.2656; neighbours 1 P at 1.51 Å, 4 Sr at 2.63–3.27 Å
O ×4 at 0.8429 0.7763 0.2709; neighbours 1 P at 1.55 Å, 1 Ti at 2.02 Å, 1 Sr at 2.70 Å
O ×4 at 0.1578 0.7772 0.2271; neighbours 1 P at 1.56 Å, 1 Ti at 2.02 Å, 1 Sr at 2.71 Å
O ×4 at 0.8900 0.8932 0.0379; neighbours 1 P at 1.52 Å, 3 Sr at 2.53–2.66 Å
O ×4 at 0.1096 0.8927 0.4632; neighbours 1 P at 1.52 Å, 3 Sr at 2.54–2.68 Å
Volume 168.3 Å³ per formula unit, formation energy -3.200 eV/atom

### CoBO3
Space group P1 (No. 1), 5 atoms in the conventional cell
Cell: a = 2.923 Å, b = 4.571 Å, c = 4.620 Å, α = 62.66 °, β = 84.20 °, γ = 83.64 °
Co ×1 at 0.9776 0.2134 0.1971; neighbours 5 O at 1.78–1.99 Å
B ×1 at 0.6087 0.5697 0.5727; neighbours 3 O at 1.37 Å
O ×1 at 0.5112 0.8869 0.3379; neighbours 1 B at 1.37 Å, 2 Co at 1.97 Å
O ×1 at 0.9168 0.3618 0.4949; neighbours 1 B at 1.38 Å, 1 Co at 1.78 Å
O ×1 at 0.4857 0.4682 0.8974; neighbours 1 B at 1.37 Å, 2 Co at 1.97–1.99 Å
Volume 54.4 Å³ per formula unit, formation energy -1.762 eV/atom

### K8Li9Fe4O16
Space group P1 (No. 1), 37 atoms in the conventional cell
Cell: a = 5.485 Å, b = 8.941 Å, c = 10.202 Å, α = 88.67 °, β = 81.86 °, γ = 89.24 °
K ×1 at 0.8289 0.9957 0.8791; neighbours 8 O at 2.62–3.40 Å
K ×1 at 0.8811 0.2815 0.3650; neighbours 9 O at 2.70–3.43 Å
K ×1 at 0.6618 0.4880 0.6459; neighbours 8 O at 2.60–3.50 Å
K ×1 at 0.6633 0.7160 0.1391; neighbours 8 O at 2.69–3.55 Å
K ×1 at 0.3385 0.2714 0.8551; neighbours 9 O at 2.64–3.43 Å
K ×1 at 0.3369 0.5107 0.3512; neighbours 7 O at 2.70–3.15 Å
K ×1 at 0.1258 0.7271 0.6401; neighbours 9 O at 2.68–3.35 Å
K ×1 at 0.1795 0.9953 0.1389; neighbours 8 O at 2.64–3.46 Å
Li ×1 at 0.9092 0.2368 0.6966; neighbours 4 O at 1.94–2.02 Å
Li ×1 at 0.8457 0.0122 0.5588; neighbours 4 O at 1.95–2.09 Å
Li ×1 at 0.7131 0.5180 0.9233; neighbours 4 O at 1.91–2.09 Å
Li ×1 at 0.5926 0.7475 0.8130; neighbours 4 O at 1.87–2.00 Å
Li ×1 at 0.5830 0.0311 0.3073; neighbours 4 O at 1.89–2.24 Å
Li ×1 at 0.4134 0.9784 0.7099; neighbours 4 O at 1.90–2.16 Å
Li ×1 at 0.4090 0.2548 0.1873; neighbours 4 O at 1.90–1.96 Å
*/

[Result]
Crystal structures (computed, ±0.05 eV/atom)

### NaAgIn2
Space group Pm (No. 6), 4 atoms in the conventional cell
Cell: a = 3.139 Å, b = 4.796 Å, c = 5.935 Å, β = 98.05 °
Na ×1 at 0.3441 0.0000 0.2328; neighbours 8 In at 2.99–3.65 Å, 4 Ag at 3.12–3.68 Å, 2 Na at 3.14 Å
In ×1 at 0.7878 0.5000 0.0161; neighbours 4 In at 2.97–3.14 Å, 3 Ag at 3.09–3.32 Å, 4 Na at 3.13 Å
In ×1 at 0.7513 0.0000 0.7198; neighbours 4 Ag at 2.95–3.22 Å, 4 In at 2.97–3.14 Å, 4 Na at 2.99–3.65 Å
Ag ×1 at 0.1167 0.5000 0.5313; neighbours 7 In at 2.95–3.32 Å, 4 Na at 3.12–3.68 Å, 2 Ag at 3.14 Å
Volume 88.5 Å³ per formula unit, formation energy -0.034 eV/atom

### Sr2TiP2O9
Space group Cc (No. 9), 56 atoms in the conventional cell
Cell: a = 7.323 Å, b = 15.782 Å, c = 6.746 Å, β = 120.29 °
Sr ×4 at 0.9983 0.9573 0.7471; neighbours 11 O at 2.57–3.12 Å
Sr ×4 at 0.5008 0.8758 0.7496; neighbours 10 O at 2.50–3.29 Å
Ti ×4 at 0.2285 0.7538 0.9797; neighbours 6 O at 1.71–2.07 Å
P ×4 at 0.9997 0.5764 0.7497; neighbours 4 O at 1.51–1.57 Å
P ×4 at 0.9997 0.8370 0.2501; neighbours 4 O at 1.52–1.56 Å
O ×4 at 0.0024 0.7942 0.7546; neighbours 2 Ti at 1.71–2.07 Å, 1 Sr at 2.57 Å
O ×4 at 0.6208 0.8640 0.4628; neighbours 1 P at 1.57 Å, 1 Ti at 2.00 Å, 2 Sr at 2.50–2.85 Å
O ×4 at 0.3798 0.8650 0.0353; neighbours 1 P at 1.56 Å, 1 Ti at 2.01 Å, 2 Sr at 2.50–2.87 Å
O ×4 at 0.6642 0.9773 0.2366; neighbours 1 P at 1.51 Å, 4 Sr at 2.62–3.29 Å
O ×4 at 0.3364 0.9770 0.2656; neighbours 1 P at 1.51 Å, 4 Sr at 2.63–3.27 Å
O ×4 at 0.8429 0.7763 0.2709; neighbours 1 P at 1.55 Å, 1 Ti at 2.02 Å, 1 Sr at 2.70 Å
O ×4 at 0.1578 0.7772 0.2271; neighbours 1 P at 1.56 Å, 1 Ti at 2.02 Å, 1 Sr at 2.71 Å
O ×4 at 0.8900 0.8932 0.0379; neighbours 1 P at 1.52 Å, 3 Sr at 2.53–2.66 Å
O ×4 at 0.1096 0.8927 0.4632; neighbours 1 P at 1.52 Å, 3 Sr at 2.54–2.68 Å
Volume 168.3 Å³ per formula unit, formation energy -3.200 eV/atom

### CoBO3
Space group P1 (No. 1), 5 atoms in the conventional cell
Cell: a = 2.923 Å, b = 4.571 Å, c = 4.620 Å, α = 62.66 °, β = 84.20 °, γ = 83.64 °
Co ×1 at 0.9776 0.2134 0.1971; neighbours 5 O at 1.78–1.99 Å
B ×1 at 0.6087 0.5697 0.5727; neighbours 3 O at 1.37 Å
O ×1 at 0.5112 0.8869 0.3379; neighbours 1 B at 1.37 Å, 2 Co at 1.97 Å
O ×1 at 0.9168 0.3618 0.4949; neighbours 1 B at 1.38 Å, 1 Co at 1.78 Å
O ×1 at 0.4857 0.4682 0.8974; neighbours 1 B at 1.37 Å, 2 Co at 1.97–1.99 Å
Volume 54.4 Å³ per formula unit, formation energy -1.762 eV/atom

### K8Li9Fe4O16
Space group P1 (No. 1), 37 atoms in the conventional cell
Cell: a = 5.485 Å, b = 8.941 Å, c = 10.202 Å, α = 88.67 °, β = 81.86 °, γ = 89.24 °
K ×1 at 0.8289 0.9957 0.8791; neighbours 8 O at 2.62–3.40 Å
K ×1 at 0.8811 0.2815 0.3650; neighbours 9 O at 2.70–3.43 Å
K ×1 at 0.6618 0.4880 0.6459; neighbours 8 O at 2.60–3.50 Å
K ×1 at 0.6633 0.7160 0.1391; neighbours 8 O at 2.69–3.55 Å
K ×1 at 0.3385 0.2714 0.8551; neighbours 9 O at 2.64–3.43 Å
K ×1 at 0.3369 0.5107 0.3512; neighbours 7 O at 2.70–3.15 Å
K ×1 at 0.1258 0.7271 0.6401; neighbours 9 O at 2.68–3.35 Å
K ×1 at 0.1795 0.9953 0.1389; neighbours 8 O at 2.64–3.46 Å
Li ×1 at 0.9092 0.2368 0.6966; neighbours 4 O at 1.94–2.02 Å
Li ×1 at 0.8457 0.0122 0.5588; neighbours 4 O at 1.95–2.09 Å
Li ×1 at 0.7131 0.5180 0.9233; neighbours 4 O at 1.91–2.09 Å
Li ×1 at 0.5926 0.7475 0.8130; neighbours 4 O at 1.87–2.00 Å
Li ×1 at 0.5830 0.0311 0.3073; neighbours 4 O at 1.89–2.24 Å
Li ×1 at 0.4134 0.9784 0.7099; neighbours 4 O at 1.90–2.16 Å
Li ×1 at 0.4090 0.2548 0.1873; neighbours 4 O at 1.90–1.96 Å